== Input ==
Relaxed molecules: computed positions (Å); atoms in the order of the SMILES, hydrogens last

atom	x (Å)	y (Å)	z (Å)
N1	-0.793	0.638	2.165
C2	-0.167	1.177	0.965
C3	0.007	0.114	-0.056
C4	-0.364	-1.174	-0.138
C5	0.141	-1.312	-1.546
F6	1.132	-2.260	-1.747
C7	0.665	0.143	-1.424
H8	-0.180	-0.038	2.601
H9	-0.947	1.372	2.842
H10	0.809	1.651	1.138
H11	-0.815	1.954	0.553
H12	-0.898	-1.842	0.518
H13	-0.612	-1.471	-2.315
H14	0.271	0.859	-2.145
H15	1.751	0.189	-1.412

Bonds of each atom but hydrogen, with their lengths:
N1: C2 1.457, H8 1.011, H9 1.010
C2: N1 1.457, C3 1.484, H10 1.099, H11 1.092
C3: C2 1.484, C4 1.343, C7 1.518
C4: C3 1.343, C5 1.502, H12 1.078
C5: C4 1.502, F6 1.386, C7 1.551, H13 1.088
F6: C5 1.386
C7: C3 1.518, C5 1.551, H14 1.090, H15 1.087

Double bond: C3=C4

C5 [C@H]: H13, F6, C7 anticlockwise seen from C4

SMILES: NCC1=C[C@H](F)C1


atom	x (Å)	y (Å)	z (Å)
O1	3.692	1.903	-1.020
C2	2.869	1.000	-1.051
C3	3.051	-0.230	-1.818
C4	2.104	-1.176	-1.805
O5	0.946	-1.085	-1.111
C6	0.712	0.037	-0.376
C7	-0.586	-0.019	0.316
C8	-1.015	1.040	1.122
C9	-2.236	0.989	1.774
C10	-3.029	-0.133	1.612
F11	-4.211	-0.185	2.240
C12	-2.641	-1.198	0.822
C13	-1.414	-1.136	0.174
C14	1.606	1.047	-0.326
H15	3.951	-0.370	-2.396
H16	2.158	-2.111	-2.342
H17	-0.396	1.915	1.248
H18	-2.576	1.801	2.399
H19	-3.289	-2.056	0.721
H20	-1.098	-1.961	-0.444
H21	1.405	1.928	0.261

Bonds of each atom but hydrogen, with their lengths:
O1: C2 1.222
C2: O1 1.222, C3 1.461, C14 1.457
C3: C2 1.461, C4 1.339, H15 1.079
C4: C3 1.339, O5 1.353, H16 1.080
O5: C4 1.353, C6 1.362
C6: O5 1.362, C7 1.472, C14 1.350
C7: C6 1.472, C8 1.398, C13 1.398
C8: C7 1.398, C9 1.385, H17 1.079
C9: C8 1.385, C10 1.383, H18 1.080
C10: C9 1.383, F11 1.339, C12 1.382
F11: C10 1.339
C12: C10 1.382, C13 1.389, H19 1.080
C13: C7 1.398, C12 1.389, H20 1.078
C14: C2 1.457, C6 1.350, H21 1.078

Double bond: O1=C2
Aromatic bonds: C2:C3, C2:C14, C3:C4, C4:O5, O5:C6, C6:C14, C7:C8, C7:C13, C8:C9, C9:C10, C10:C12, C12:C13

SMILES: O=c1ccoc(-c2ccc(F)cc2)c1


atom	x (Å)	y (Å)	z (Å)
C1	3.415	0.079	-2.081
C2	2.188	0.609	-2.032
N3	1.620	1.401	-3.028
C4	1.337	0.496	-0.807
O5	0.041	0.074	-1.212
C6	-0.888	-0.028	-0.228
C7	-0.718	0.185	1.080
C8	-1.823	0.029	2.057
C9	-2.929	-0.961	1.834
C10	-1.906	-1.213	2.906
H11	3.802	-0.472	-1.240
H12	4.052	0.208	-2.944
H13	0.622	1.280	-3.098
H14	2.067	1.313	-3.925
H15	1.255	1.470	-0.314
H16	1.768	-0.223	-0.110
H17	-1.843	-0.325	-0.638
H18	0.242	0.490	1.472
H19	-2.116	0.941	2.563
H20	-3.926	-0.681	2.139
H21	-2.882	-1.583	0.953
H22	-2.208	-1.106	3.936
H23	-1.172	-1.983	2.716

Bonds of each atom but hydrogen, with their lengths:
C1: C2 1.337, H11 1.077, H12 1.080
C2: C1 1.337, N3 1.394, C4 1.496
N3: C2 1.394, H13 1.008, H14 1.006
C4: C2 1.496, O5 1.422, H15 1.095, H16 1.090
O5: C4 1.422, C6 1.357
C6: O5 1.357, C7 1.336, H17 1.081
C7: C6 1.336, C8 1.483, H18 1.081
C8: C7 1.483, C9 1.501, C10 1.507, H19 1.083
C9: C8 1.501, C10 1.503, H20 1.080, H21 1.079
C10: C8 1.507, C9 1.503, H22 1.079, H23 1.081

Double bonds: C1=C2, C6=C7

C6=C7 E: O5 and C8 on opposite sides

SMILES: C=C(N)CO/C=C/C1CC1


atom	x (Å)	y (Å)	z (Å)
F1	0.505	3.658	0.824
C2	-0.071	3.019	1.854
F3	-1.389	3.226	1.730
F4	0.331	3.593	2.973
O5	0.245	1.726	1.903
C6	-0.101	0.946	0.732
C7	-0.695	-0.355	1.228
C8	-1.015	-1.284	0.061
C9	0.230	-1.525	-0.791
C10	-0.074	-2.452	-1.941
F11	-0.999	-1.945	-2.769
F12	1.016	-2.702	-2.678
F13	-0.538	-3.634	-1.514
C14	0.814	-0.204	-1.287
C15	1.138	0.711	-0.110
H16	-0.848	1.495	0.154

== To do ==
Keep only the lines above with "each".

== Result ==
Bonds of each atom but hydrogen, with their lengths:
Bonds of each atom but hydrogen, with their lengths:
Bonds of each atom but hydrogen, with their lengths:

Water evaporation using solar reflector dishes

In summary: Option 1:One could use the feedwater as a cold fluid in the condenser, but it may result in decreased efficiency due to the heat of vaporization being absorbed by the water.
  • #1
Hi, we are running experiments with solar power; any inputs on below problem are highly appreciated.
TNX Robby

We are experimenting how to maximize evaporation, using Solar Power. We have set up parabolic dishes with a fixed focus (Scheffler Reflectors). Each reflector can produce 3,4 KWh Thermal.

A closed vessel having 300 liter capacity is filled with 200 liter of water. The vessel has an opening on top to which a pipe is connected. The pipe is connected to a vacuum pump which is producing a constant vacuum of 0,5 bar.

The surface of the water inside the vessel is 1 square meter.

The vessel is heated constantly with 3,5 kWh thermal (one reflector).

The water evaporates and the vapor is "sucked out" via the vacuum pump.

We are running a test series and will get the actual results. How can we do the theory? (we are more the hands on type of guys)

Question 1.) How to calculate the evaporation rate?

Question 2.) How can one maximize the evaporation, keeping the heating rate constant, and the vacuum constant at the same levels?
Engineering news on Phys.org
  • #2
No takers ? Ok some more input:

We have done loads of experiments under pressure with up to 3 stages of condensation. Using superheated steam for the evaporation of the next stage. Unfortunately we did not get the desired results. We want to distill as much water as possible using solar energy.

So now we will try doing it under low pressure.

Basics for achieving maximum evaporation:

1.) Pressure: Reducing the pressure means less exertion on the surface (right now we have a pump which can produce approx 0,5 bar low-pressure)
2.) Boiling Point: At low-pressure the boiling point will come down and the available heating energy will be utilized better. (at 0,5 bar the boiling point should be reached at 81,35 Celsius)
3.) Surface: The larger the surface area the more surface molecules will be able to escape. (in the vessel we currently use the water surface is 1 square meter – this we could change easily by adapting the design)
4.) Temperature: The higher, the hotter the substance the faster evaporation will happen. Here we are limited to the input of our solar reflector dishes. We use 16 square meter Scheffler reflectors. So we can get only 3,5 KWh Thermal – assuming our normal conditions. (we are experimenting in a very sunny and arid area)
5.) Flow rate of air: Fresh dry air moving over the surface will increase the evaporation, and keep the concentration of vapor in the vessel down. We have openings on the side of the vessel, closed with valves. They will open when the negative-pressure drops below 0,5 bar allowing a constant flow of “fresh” air from outside. This flow will draw the vapor from the vessel to the condensing unit.
6.) Concentration: The lower the concentration of vapor in the air the higher the evaporation rate. – Covered by point 5.

So I think we basically covered the theoretical issues. The question remains. How to calculate the amount of water which is evaporating?

Option a)

The formula below is for evaporation levels of Pools:

• W = Rate of evaporation at the surface of the water level (kg/h m2)
• Pw = Vapor pressure at saturation taken at the temperature of surface of water, in kPa
• Pa = Vapor pressure at the dew point according to the temperature of the ambient air of the room, in kPa
• V = Air velocity above at the surface of water, in m/s
• Y = Latent heat necessary according to the change of state of the water vapor at the temperature of surface of water, in kJ/kg

Option b) Shah equation: (here A is the water surface)
M/A + (95+0.425V) x (Pw – Pa) / Y

Any feedback? TNX Robby
  • #3
Patience, lad. Although this is a global forum, a large percentage of us are in North America. The only reason that I saw this thread was because I woke up for a bladder relief. You can't expect a deluge of answers when most of your audience is asleep.
  • #4
Question 1.) How to calculate the evaporation rate?

Question 2.) How can one maximize the evaporation, keeping the heating rate constant, and the vacuum constant at the same levels?
1. Well - using conservation of mass - the evaporation rate would have to equal the rate at which one collects the distilled water, unless there is condensation back into the feed/effluent stream.

2. As one mentioned, lowering the pressure reduces the energy required to vaporize the water, and adding a stream of air would improve the vapor removal rate.

Does one use the feedwater as a cold fluid in the condenser?

Basically one uses min = mout (mass conservation) and

min hin + Q = mout hout, where h is the specific enthalpy and Q is the net heat input (the m and Q terms should actually be dotted to reflect mass and energy flowrates). Does one account for heat loss?
  • #5
Astronuc, TNX for your reply

1.) There is no feed back to the system. The distilled water will be used. This project is aimed to reuse grey water.

2.) Yes, the feedwater will be used in the condenser, so basically the feed water will be preheated befor it is fed into the vessel.

And for the formula; I will have to digest this. I am a mechanical engineer and my physics lessions in school are long time back

Cheers Robby
  • #6
Robby said:
Astronuc, TNX for your reply

1.) There is no feed back to the system. The distilled water will be used. This project is aimed to reuse grey water.

2.) Yes, the feedwater will be used in the condenser, so basically the feed water will be preheated befor it is fed into the vessel.

And for the formula; I will have to digest this. I am a mechanical engineer and my physics lessons in school are long time back

Cheers Robby
What one is describing is a mass flow-heat transfer problem in mechanical engineering. So the feedwater to the evaporation chamber is preheated, and that heat comes from the effluent discharge. In effect, there are two heat exchangers then, the condenser and the evaporation chamber.

This thread may do better if it is moved to one of the Engineering forums, e.g. Mechanical & Aerospace, General Engineering or Engineering System & Design.
  • #7
1. Divide the power by the latent heat of vaporization of water. That's the theoretical maximum.

2. A. Get rid of the vacuum pump. It uses energy and lowers your efficiency. If you are boiling water, it will leave the vessel on its own and won't be hindered by the vapor pressure around it.
B. Vacuum insulate the vessel with glass, like a thermos. That way, you won't lose heat to convection on the outside of the vessel.
C. Depending on the configuration of the mirrors (can't really tell by the description), you may want to build a radiation shield around the vessel to block radiation away from it. That would basically just be a reflective tube pointed at the mirrors.

By doing these things, you really should be able to achieve an evaporation rate very close to the theoretical maximum. I bet 95%+.
  • #8
2. A. Get rid of the vacuum pump. It uses energy and lowers your efficiency. If you are boiling water, it will leave the vessel on its own and won't be hindered by the vapor pressure around it.

Yes I could, but we want to do it as fast as possible. With a vacuum pump the process would be faster - right ?
  • #9
Robby said:
2. A. Get rid of the vacuum pump. It uses energy and lowers your efficiency. If you are boiling water, it will leave the vessel on its own and won't be hindered by the vapor pressure around it.

Yes I could, but we want to do it as fast as possible. With a vacuum pump the process would be faster - right ?
Sure, but by a very small amount. For the added cost/complexity of the pump, you could probably get another mirror instead and that would be a bigger help.
  • #10
An interesting endeavor. I, not being a math type either, can't help you out on the formula your looking for. However I know something about boilers, and the suggested improvements that have been made are good ones. Especially about insulating anything not impinged by direct radiation from the mirrors.
One aspect about the gray water distillation that hasn't been mentioned is, how are the non distilled leftovers being removed?
I'll tell you right up front, the gray water should be filtered "very well" before being fed into your evaporator. Not only to remove any solids, but as much of the disolved contaminates as well. Something on the order of a good pool filter system. Otherwise any contamination will plate out as scale in your evaporator, piping and condenser. As it has to go someplace if the water carrier is removed.
If this plating out, or sludge is not removed, it will form a highly efficient insulation coating on inside of everything. If this occurs it will be extremely hard to remove. Normally to do so requires and acid treatment, tuned to the type of scale to be removed. I mention this because you seem disappointed in your evaporation rate already.
And I might also mention...as the concentration of the fluid being evaporated changes in your evaporator, (becomes more concentrated) your rate of vaporization will change due to changes in the created fluids latent heat of evaporation. In short, you soon end up boiling something else other than just water. Therefore you need a blow down system to drain off the concentrates at various times.
I think your idea is good, and you have put some thought into it. However if your not careful on the concentrates, you will ended up with a worthless pile of plumbing. This is one of the major hangups with large scale distillation projects.

  • #11
hi robby,
i have been looking at trying something almost identical to your idea. how did you go with evaporation rate? i was looking to get a minimum 5l/min and was wondering if i could achieve this using a vacuum to lower the boiling point of the water. is there any ratio of pressure unit vs boiling point of water? i can't seem to find it on the web. i have energy required to bring water to boiling and i assume you can use the same equation to calculate energy input to bring water to boil as it is a temperature differential. you also have a requirement of 2261kj of energy to vaporize 1l of water at 100°C. this is actually the biggest energy requirement, not the bringing of the water to 100°C (tbc i am an amateur and have only come to this conclusion by my research on the net). does this change in a vacuum? if so how? you may also know; is the energy input for the vacuum pump and condensation unit less than what it would be to direct boil the water under normal condidtions?
sorry more questions than answers...
  • #12
conn77, This may have what you want.
Also increasing the surface area will increase evaporation rates.
Look up Steam injector Air conditioners, they did a lot of work on cooling water
by lowering it's vapor pressure. By spraying the return water in a fine mist, they increased the surface area by many times. This made it easier for the excited(hot) water molecules to leave.
  • #13
thanks john,
yes i have been investigating spraying the solution. if you are using a fine mist with impurities in a vacuum will you not end up removing the impurities with the water? i am looking at trying to separate the solution leaving the water one side and solutes on the other. probably will be a case of experimenting with droplet size.
  • #14
I think you can further enhance your efficiency by pumping out water instead of vapour to maintain vacuum.
Coz work = P*dV
Lesser the V, lessser will be the Work..
  • #15
chetanladha said:
I think you can further enhance your efficiency by pumping out water instead of vapour to maintain vacuum.
Coz work = P*dV
Lesser the V, lessser will be the Work..

but wouldn't the same volume of water as the volume of steam need to be pumped out in order to achieve the same vacuum level? so, due to the density of water, you will need more energy to pump per unit volume of water, and due to the viscosity of water, there will also be a lot more drag , hence more energy losses from pumping water than pumping steam

FAQ: Water evaporation using solar reflector dishes

1. How does water evaporation using solar reflector dishes work?

Solar reflector dishes work by concentrating sunlight onto a small area, creating intense heat. This heat is used to evaporate water in a container placed at the focal point of the dish. As the water evaporates, it turns into water vapor and collects on a condensation surface, where it can be collected and used for various purposes.

2. What are the advantages of using solar reflector dishes for water evaporation?

Solar reflector dishes are a sustainable and cost-effective way to evaporate water. They use only renewable energy from the sun and do not require any additional resources. They can also be used in remote areas without access to electricity or traditional water sources.

3. How efficient are solar reflector dishes for water evaporation?

The efficiency of solar reflector dishes can vary depending on factors such as the size and design of the dish, the strength of the sunlight, and the quality of the materials used. On average, they can achieve an efficiency of around 70-80%.

4. What are the potential applications of water evaporation using solar reflector dishes?

Water evaporation using solar reflector dishes can be used for various purposes, such as purifying and desalinating water, producing clean drinking water, and generating steam for power production. It can also be used in agriculture for irrigation and in industrial processes for water treatment.

5. Are there any limitations or challenges to using solar reflector dishes for water evaporation?

One limitation of using solar reflector dishes is that they require direct sunlight to function efficiently, so they may not be suitable for areas with frequent cloud cover. Additionally, they may be expensive to install and maintain, and the water evaporation process can be affected by external factors such as wind and temperature changes.
